AMS Blog

The tips, tricks and philosophy of real estate valuation

Written by Antwerp Management School | December 05, 2017

During his session at our Inspiration Night, Bert De Vos explained how real estate valuations come about. “I am going to dilate your minds to make sure that real estate sneaks into them. I hope that this session will inspire you to shape your business.” Indeed, our minds would soon broaden to a significant degree.

The Royal Institution of Chartered Surveyors (RICS) describes real estate valuation as follows: “The estimated amount against which real estate would be transferred between a willing buyer and a willing seller in a business transaction after a significant amount of marketing on the value assessment date, whereby both parties have handled well-informedly, prudently and not under duress.” Agreed, but how does that estimated amount, on which the two parties have to agree, come about?

To determine a value for different objects, we often use the following three methods in Western countries:

  1. The comparing method: “That house in the neighborhood looks a lot like mine, so I can base my asking price on that one.”
  2. The substituting method: “What does it cost to build the same building again, with the same material and in the same way?”
  3. The discounted cash flow method: “Today, how do I calculate the value of a range of future cash flows to determine the current value based on that income?”                                                          

What is it worth?

First of all, Bert gets us going with the question whether there is a market for a real estate object as we play a short quiz about the value of the Our Lady Cathedral in Antwerp. Some of us take a guess, but we guess way too high. Obviously, the question is the following: what do you base that value on? He puts us out of our misery by explaining that the cathedral has been valued several years ago at 45 million. “This is a value that hurts and that is solely based on the insured value of the Rubens paintings. Other than that, it seems to be nothing more than a pile of rocks that you cannot do anything with.”

The quiz is quickly followed by an exciting range of photographs that each represent a value factor. “How do you insure this stadium in Brugge, and does it need fire insurance? Highways are private property in many countries, but what is their value? Is a slum a market, and what is it valued on? What does property look like for inhabitants of the Amazon forest?

Next comes calculated results. The piece continues afterwards.
# Lowest-energy products of mixtures of solids, 0 K (computed)

TiBr4 + BeBr2: no products of lower energy found
TcBr4 + 2 Hg -> Tc + 2 HgBr2   -116 ± 13 kJ/mol
HfBr4 + TlBr: no products of lower energy found
Sc2O3 + Gd: no products of lower energy found
SnBr4 + CaBr2: no products of lower energy found
LuCl3 + NbCl5: no products of lower energy found

---

EuSe + Er2Se3 → EuEr2Se4   -7 ± 5 kcal/mol
CoBr2 + LuBr3: no products of lower energy found
16 AuF3 + 8 TlF → 5 Au + Au3F8 + 8 TlAuF6   -336 ± 18 kcal/mol
CaI2 + Hg: no products of lower energy found
Ho2Te3 + 6 Li → 2 Ho + 3 Li2Te   -59 ± 10 kcal/mol
Tm2Se3 + U → 2 TmSe + USe   -7 ± 5 kcal/mol
3 NbCl5 + 8 Tl → 6 TlCl + Tl2Nb3Cl9   -159 ± 12 kcal/mol
5 CuO + 2 Nb → 5 Cu + Nb2O5   -273 ± 5 kcal/mol
Tc2O7 + As2O5: no products of lower energy found
DyI3 + HfI4: no products of lower energy found

---

2 RuCl3 + 3 Mn -> 2 Ru + 3 MnCl2   −232 ± 5 kcal/mol
SbCl5 + 5 Na -> Sb + 5 NaCl   −381 ± 5 kcal/mol

---

Ga2Se3 + WSe2: no products of lower energy found
3 SiTe2 + 4 Pr → 3 Si + 2 Pr2Te3   −17.44 ± 0.5 eV
AsF3 + Xe: no products of lower energy found

* * *

# Crystal structures of Th2Fe7 (calculated, from a machine-learned potential, ±1.4 kcal/mol)

a) R-3m, 142.3 Å³ per formula unit, energy above the lowest 0.0 kcal/mol; a = 5.158 Å, c = 37.069 Å
   Th (0.667, 0.333, 0.282): 18 Fe at 2.98–3.34 Å, 2 Th at 3.61–3.82 Å
   Th (0.667, 0.333, 0.184): 12 Fe at 2.98–3.18 Å, 4 Th at 3.26–3.61 Å
   Fe (0.333, 0.667, 0.167): 6 Fe at 2.61 Å, 6 Th at 3.05 Å
   Fe (0.667, 0.333, 0.055): 9 Fe at 2.50–2.98 Å, 3 Th at 2.98 Å
   Fe (0.333, 0.667, 0.279): 9 Fe at 2.50–2.98 Å, 3 Th at 2.98 Å
   Fe (0.500, 0.000, 0.000): 8 Fe at 2.50–2.58 Å, 4 Th at 3.21 Å
   Fe (0.665, 0.832, 0.225): 7 Fe at 2.50–2.61 Å, 5 Th at 2.98–3.34 Å
b) P6_3/mmc, 142.3 Å³ per formula unit, energy above the lowest 0.0 kcal/mol; a = 5.158 Å, c = 24.711 Å
   Th (0.667, 0.333, 0.527): 12 Fe at 2.98–3.18 Å, 4 Th at 3.26–3.61 Å
   Th (0.667, 0.333, 0.673): 18 Fe at 2.98–3.34 Å, 2 Th at 3.61–3.82 Å
   Fe (0.000, 0.000, 0.500): 6 Fe at 2.61 Å, 6 Th at 3.05 Å
   Fe (0.000, 0.000, 0.669): 9 Fe at 2.50–2.98 Å, 3 Th at 2.98 Å
   Fe (0.667, 0.333, 0.332): 9 Fe at 2.50–2.98 Å, 3 Th at 2.98 Å
   Fe (0.666, 0.833, 0.750): 8 Fe at 2.50–2.58 Å, 4 Th at 3.21 Å
   Fe (0.668, 0.834, 0.587): 7 Fe at 2.50–2.61 Å, 5 Th at 2.98–3.34 Å


# Crystal structures of Th2Mo15S20 (±7 meV/atom)

1) P-1, 668.8 Å³ per formula unit, energy above the lowest 0 meV/atom; a = 9.214 Å, b = 11.078 Å, c = 14.291 Å, α = 105.2 °, β = 107.2 °, γ = 91.0 °
   Th: 8 S at 2.75–3.00 Å
   Mo: 5 S at 2.39–2.58 Å, 4 Mo at 2.62–2.73 Å
   S: 3 to 4 Mo at 2.39–2.58 Å, 0 to 1 Th at 2.75–3.00 Å

2) P-1, 669.8 Å³ per formula unit, energy above the lowest 1 meV/atom; a = 6.454 Å, b = 9.211 Å, c = 45.092 Å, α = 90.2 °, β = 90.2 °, γ = 91.8 °
   Th: 8 S at 2.74–3.07 Å
   Mo: 5 S at 2.37–2.58 Å, 4 Mo at 2.61–2.78 Å
   S: 3 to 4 Mo at 2.37–2.58 Å, 0 to 1 Th at 2.74–3.07 Å


# Crystal structures of Th2Ni7 (±6 kJ/mol)

1) P6_3/mmc, 131.9 Å³ per formula unit, relative energy 0.0 kJ/mol
   Th: 18 Ni at 2.88–3.33 Å, 8 Th at 3.54–4.97 Å
   Th: 12 Ni at 2.82–3.24 Å, 10 Th at 3.27–4.97 Å
   Ni: 8 Ni at 2.48 Å, 4 Th at 3.09 Å
   Ni: 7 Ni at 2.47–2.56 Å, 5 Th at 2.82–3.33 Å
   Ni: 6 Ni at 2.56 Å, 6 Th at 2.98 Å
   Ni: 9 Ni at 2.47–2.87 Å, 3 Th at 2.88 Å
   Ni: 9 Ni at 2.47–2.87 Å, 3 Th at 2.88 Å
2) R-3m, 131.9 Å³ per formula unit, relative energy 0.1 kJ/mol
   Th: 18 Ni at 2.88–3.33 Å, 8 Th at 3.54–4.97 Å
Back to the piece.

Wat determines the value?

When thinking of value determining factors, you should consider the amount of  square meters of the property in question, the amount of bathrooms and their specific style, the province (for example, people from Limburg are willing to pay more to live in Limburg), is there a garden and is it accessible enough, is it located near water or near greenery, what kind of person was the previous resident, does it have a garage (preferably a double one), how long is the driveway (!), and even the street name is important. For example, it costs more to live on Heesveld or the Kasteeldreef than it does on the Antwerpse Steenweg.

To come to a complete valuation, the different factors will have to be determined in terms of whether they are financial/fiscal/judicial, economical, spatial, structural, social or emotional in nature. The long driveway can be a judicial as well as spatial argument, but one will probably outweigh the other.

What is property?
In any case, the aim of this session is to show us the value behind real estate. For example, the aforementioned inhabitants of the Amazon forest are not familiar with the term ‘property’. Pierre-Joseph Proudhon has written an interesting book on the principles of law and government in ‘What is property?’. Proudhon’s default answer is that property is theft. Proudhon is in favor of the abolition of private property and of its replacement by private ownership and usufruct.

Bert: “This view on property will be somewhat surprising for many people in real estate, but if you read about Marx a bit more and consider the term “real estate” in the framework of the former Soviet Union, another vision on the individual and his property will start to stand out. Therefore, I hope that, from now on, you will not only consider buildings as the embodiment of a sum of money, but understand that value has a much wider reach than that.”

Is it time to improve your understanding of real estate?